Accueil>Recherche>Projet>Male family careers: adapting to a new phenomenon
Male family careers: adapting to a new phenomenon

The article is interrupted here by numbers from a calculation:
Calculated geometry and vibrations (isolated molecules, Å, at the energy minimum)

CO[C@H]1C[C@H]2CN[C@@H](Cl)[C@H]3CCC[C@]23N1, C11H19ClN2O:

34
C11H19ClN2O
C 0.61 0.42 0.18
H 2.20 0.07 -1.26
N -0.35 -0.55 0.72
H 0.79 -0.87 -2.99
C 1.52 0.97 1.30
H -1.15 2.60 -1.91
H 1.46 -2.57 -1.04
C 1.41 -1.76 -0.32
C 0.28 -0.43 -2.13
H -0.64 -0.35 1.66
C -0.52 2.36 0.99
O -0.75 -2.74 -0.13
H -2.59 -3.57 -0.01
C -1.99 -2.84 0.53
H 2.30 -1.79 0.31
H 1.87 0.19 1.97
H -1.86 -3.18 1.57
H -0.66 3.44 0.91
H 0.37 -2.37 1.53
C -0.89 1.62 -1.53
C -0.02 1.73 -0.29
C 1.25 -0.38 -0.95
H 2.38 1.47 0.86
H 0.17 1.57 2.92
H 1.17 2.87 2.32
Cl -2.56 0.91 -1.15
H -1.47 1.92 1.28
N -0.17 0.90 -2.52
C 0.60 2.00 2.01
H -0.69 0.87 -3.38
H -2.51 -1.87 0.53
H 0.83 2.33 -0.65
C 0.16 -1.90 0.55
H -0.56 -1.08 -1.88

Frequencies (harmonic, cm-1): 54, 90, 113, 121, 141, 176, 206, 213, 221, 254, 300, 336, 366, 405, 440, 456, 481, 512, 530, 580, 601, 627, 708, 721, 775, 799, 801, 836, 848, 900, 909, 924, 967, 988, 992, 1000, 1020, 1029, 1039, 1080, 1104, 1120, 1132, 1141, 1152, 1169, 1183, 1185, 1204, 1218, 1232, 1253, 1255, 1263, 1283, 1293, 1302, 1318, 1326, 1334, 1336, 1350, 1379, 1389, 1396, 1406, 1438, 1464, 1473, 1488, 1494, 1495, 1504, 1506, 1514, 1524, 1526, 2974, 2987, 3002, 3041, 3043, 3058, 3064, 3068, 3073, 3075, 3093, 3098, 3104, 3118, 3121, 3124, 3141, 3563, 3571
Zero-point energy: 790 kJ/mol
Entropy at 298.15 K (vibrations below 60 cm^-1 counted as 60): 480.2 J/(mol K)
Rotational constants (GHz): 0.657, 0.554, 0.455

CO[C@H]1C[C@H]2CNC[C@H](C(=O)Oc3cnccn3)C[C@@H]21, C14H19N3O3:

39
C14H19N3O3
O 1.66 -0.58 2.42
C 0.52 -0.35 0.36
H -2.41 -0.03 -1.14
H -3.08 0.24 -3.52
C 2.68 0.97 3.97
C -0.41 0.16 -1.91
O -0.13 1.43 -4.02
H -2.71 -2.36 -1.12
C -0.54 -1.45 0.57
H 2.97 0.67 7.18
H -1.58 1.62 -5.49
H 1.70 -1.42 6.67
H 0.97 1.40 -0.81
C -1.02 1.05 -3.00
N 3.04 1.29 5.21
C 2.68 0.42 6.17
C 1.98 -0.73 5.89
C -2.06 -0.05 -3.27
H -0.66 1.36 -0.17
H -1.55 -2.62 -2.43
H -1.49 -0.99 0.84
C -1.73 -2.05 -1.52
H 2.94 1.64 3.17
N 1.61 -1.06 4.64
C 0.84 0.26 1.71
C 0.11 0.74 -0.62
H -0.03 2.44 -5.76
N -0.64 -2.32 -0.59
H 0.32 -0.49 -2.39
H -0.22 -2.06 1.42
H 1.42 -0.86 0.01
H -1.19 3.11 -4.59
C -1.77 -0.57 -1.85
C -0.77 2.19 -5.01
H -1.49 1.94 -2.56
H -1.68 -0.74 -4.02
C 1.97 -0.21 3.71
O 0.41 1.29 2.15
H -0.68 -3.29 -0.30

Frequencies (harmonic, cm-1): 16, 27, 38, 49, 71, 93, 96, 125, 148, 173, 200, 220, 232, 256, 292, 318, 342, 362, 426, 432, 435, 440, 465, 510, 527, 541, 606, 619, 655, 702, 725, 756, 789, 808, 846, 874, 880, 890, 900, 930, 944, 970, 981, 988, 991, 1030, 1032, 1058, 1079, 1080, 1103, 1117, 1125, 1139, 1151, 1167, 1179, 1186, 1190, 1198, 1210, 1212, 1225, 1235, 1258, 1269, 1274, 1282, 1297, 1312, 1321, 1322, 1332, 1359, 1380, 1389, 1401, 1426, 1434, 1437, 1480, 1490, 1496, 1498, 1501, 1506, 1507, 1516, 1520, 1589, 1625, 1814, 2966, 2980, 2989, 2997, 3033, 3039, 3053, 3056, 3059, 3064, 3070, 3085, 3091, 3127, 3141, 3188, 3202, 3206, 3568
Zero-point energy: 857 kJ/mol
Entropy at 298.15 K (vibrations below 60 cm^-1 counted as 60): 579.1 J/(mol K)
Rotational constants (GHz): 0.895, 0.135, 0.121
-- end --
Responsable du projet :
Hiroko Umegaki (Sciences Po OSC and LIEPP)
Ce projet est financé par AXA Research Fund en partenariat avec le LIEPP.
Descriptif du projet :
The world population is ageing for two main reasons. In industrialized countries in particular, increasing longevity and declining fertility rates are rapidly shifting the age distribution of populations toward older age groups. Population ageing has progressed to such an extent that the supply of formal institutionalized care has become insufficient, making home care more and more indispensable. Moreover, the trend towards later parenting often increases the burden on family carers as they can face both child and elderly care at the same time, with such carers referred to as the ‘sandwich generation’. As part of Dr. Hiroko Umegaki’s long run research interest in middle-aged men as sons, fathers and sons-in-law, her project focuses on the risks that men in the ‘sandwich generation’, in their 30s through to 50s, face as carers of the elderly and of children. « We need to look at how caregiving impacts men in particular and at how they reconcile what is expected of them and their role as care givers » Dr. Hiroko Umegaki reports. Recognizing that research to date has mainly focused on female care givers, Dr. Hiroko Umegaki aims to build knowledge of male family carers. Her objective is to provide a better understanding of men in the sandwich generation, specifically of the risks they face in providing care as fathers and as sons and sons-in-law.
« Japan being a super ageing society, in which 31 % of carers are now men, the issue has long come forward. In that sense, the country is a step ahead of Europe», Dr. Hiroko Umegaki points out. Thus, Japan provides an important context in which to understand male family care givers involved with elderly care. For the sandwich generation, however, such pressures for elderly care occur in a family context with also pressures for child care: issues related to elderly and child care must be recognized as interlinked. In this regard, « France’s development of family policies, which were an important part of addressing declining fertility», represent important reference point for other countries. Thus, an important aspect of Dr. Hiroko Umegaki’s research is comparative, focused on Japan and France, which while challenging often dichotomised views of East and West contexts aims to lead to a better understanding of men as carers across generations in their families and the concomitant risks they face.
Drawing lessons from France and Japan
To conduct her study, Dr. Hiroko Umegaki will develop a comparative understanding based on fieldwork in Paris and Tokyo of middle-aged men involved in elderly and child care. To provide context for each phase of fieldwork, Dr. Hiroko Umegaki explains, she first focuses on understanding the relevant social conditions and policies that affect care provision for her informants. The project’s next step is to conduct fieldwork in Paris to understand carers’ main risks. Then, the research plans to move on to fieldwork in Tokyo, here again, to surface what risks Japanese male caregivers face and how they address them. Particularly, Dr. Hiroko Umegaki will identify relevant everyday care practices, placing middle-aged men as carers in the context of their familial care relations as sons, fathers and sons-in-law.
## Computed conformers (gas phase, atoms numbered as in the SMILES, hydrogens last, ±0.4 kJ/mol)

### CCO[C@H](C(N)=O)c1c(/N=N/c2ncc(S(N)(=O)=O)o2)nsc1F

conformer: shape | energy above the lowest (kJ/mol)
1: C1-C2-O3-C4 176°; C2-O3-C4-C5 -162°; O3-C4-C5-N6 7°; C4-C5-N6-H31 -9°; O3-C4-C8-C9 82°; hydrogen bond N6-H···O19 2.08 Å; hydrogen bond N17-H···O7 2.02 Å | 0.00
2: C1-C2-O3-C4 178°; C2-O3-C4-C5 -164°; O3-C4-C5-N6 11°; C4-C5-N6-H31 -14°; O3-C4-C8-C9 74° | 11.75
3: C1-C2-O3-C4 178°; C2-O3-C4-C5 -71°; O3-C4-C5-N6 -29°; C4-C5-N6-H31 -18°; O3-C4-C8-C9 50°; hydrogen bond N6-H···N10 2.30 Å | 17.10
4: C1-C2-O3-C4 175°; C2-O3-C4-C5 -165°; O3-C4-C5-N6 13°; C4-C5-N6-H31 -9°; O3-C4-C8-C9 -103° | 20.33
5: C1-C2-O3-C4 -69°; C2-O3-C4-C5 -143°; O3-C4-C5-N6 6°; C4-C5-N6-H31 -178°; O3-C4-C8-C9 -155° | 26.82

### CCO[C@H](C(N)=O)c1c(/N=N\c2ncc(S(N)(=O)=O)o2)nsc1F

1: C1-C2-O3-C4 176°; C2-O3-C4-C5 -169°; O3-C4-C5-N6 2°; C4-C5-N6-H31 -3°; O3-C4-C8-C9 -110°; hydrogen bond N17-H···O7 1.90 Å | 0.00
2: C1-C2-O3-C4 179°; C2-O3-C4-C5 -92°; O3-C4-C5-N6 -3°; C4-C5-N6-H31 -165°; O3-C4-C8-C9 37°; hydrogen bond N6-H···O19 2.17 Å; hydrogen bond N17-H···O7 1.83 Å | 1.63
3: C1-C2-O3-C4 -68°; C2-O3-C4-C5 -143°; O3-C4-C5-N6 -3°; C4-C5-N6-H31 -177°; O3-C4-C8-C9 -125°; hydrogen bond N17-H···O7 1.91 Å | 5.59
4: C1-C2-O3-C4 -79°; C2-O3-C4-C5 -93°; O3-C4-C5-N6 -7°; C4-C5-N6-H31 -176°; O3-C4-C8-C9 -95°; hydrogen bond N17-H···O7 2.00 Å | 25.28

### NC[C@H](CB(O)O)C1CC1

1: H11-N1-C2-C3 -56°; N1-C2-C3-C4 -62°; C2-C3-C4-B5 175°; C3-C4-B5-O6 119°; C4-B5-O6-H18 -2° | 0.00
2: H11-N1-C2-C3 173°; N1-C2-C3-C4 -49°; C2-C3-C4-B5 67°; C3-C4-B5-O6 -143°; C4-B5-O6-H18 10° | 2.12
3: H11-N1-C2-C3 172°; N1-C2-C3-C4 -61°; C2-C3-C4-B5 -66°; C3-C4-B5-O6 -175°; C4-B5-O6-H18 0° | 2.21

### COC(=O)/C=C/OP(=O)(O)O

1: C1-O2-C3-O4 0°; O2-C3-C5-C6 -179°; C5-C6-O7-P8 -167°; C6-O7-P8-O9 -40°; O7-P8-O10-H17 -154° | 0.00
2: C1-O2-C3-O4 1°; O2-C3-C5-C6 1°; C5-C6-O7-P8 168°; C6-O7-P8-O9 34°; O7-P8-O10-H17 -92° | 1.27
3: C1-O2-C3-O4 0°; O2-C3-C5-C6 -179°; C5-C6-O7-P8 -16°; C6-O7-P8-O9 54°; O7-P8-O10-H17 149° | 1.69
4: C1-O2-C3-O4 0°; O2-C3-C5-C6 179°; C5-C6-O7-P8 -172°; C6-O7-P8-O9 -27°; O7-P8-O10-H17 85° | 4.68
5: C1-O2-C3-O4 0°; O2-C3-C5-C6 1°; C5-C6-O7-P8 -177°; C6-O7-P8-O9 179°; O7-P8-O10-H17 98° | 6.24

### COC(=O)/C=C\OP(=O)(O)O

1: C1-O2-C3-O4 0°; O2-C3-C5-C6 -156°; C5-C6-O7-P8 -106°; C6-O7-P8-O9 -48°; O7-P8-O10-H17 9°; hydrogen bond O10-H···O4 1.71 Å | 0.00
2: C1-O2-C3-O4 2°; O2-C3-C5-C6 171°; C5-C6-O7-P8 -59°; C6-O7-P8-O9 -13°; O7-P8-O10-H17 -60°; hydrogen bond O10-H···O4 1.80 Å | 2.54
3: C1-O2-C3-O4 0°; O2-C3-C5-C6 -177°; C5-C6-O7-P8 175°; C6-O7-P8-O9 25°; O7-P8-O10-H17 -64° | 22.84
4: C1-O2-C3-O4 0°; O2-C3-C5-C6 -179°; C5-C6-O7-P8 -165°; C6-O7-P8-O9 -41°; O7-P8-O10-H17 -146° | 22.94

### CS(=O)(=O)/C=C/c1nnnc(F)c1N

1: C1-S2-C5-C6 -118°; C5-C6-C7-N8 -13°; C11-C13-N14-H20 159° | 0.00
2: C1-S2-C5-C6 118°; C5-C6-C7-N8 8°; C11-C13-N14-H20 168° | 1.11
3: C1-S2-C5-C6 -112°; C5-C6-C7-N8 -150°; C11-C13-N14-H20 -17° | 5.66
« Demographically speaking, it is impossible that women be the only family care givers anymore », says Dr. Hiroko Umegaki. « Men are led to contribute now, and so we need a specific analysis of how caregiving impacts them ». By investigating this emerging phenomenon and the risks associated with it, her project contributes to addressing one of today’s most pressing issues. Focusing on influential France and super-aged Japan, her objective is to provide an understanding that can be applied to other industrialised countries. Her findings will help identify ways to prevents risks related to pressing care issues in contemporary societies.
Poster of the project - June 2020